
Heinous acts of treason, corruption, pillage, moral and cultural turpitude, conspiracy to debase your liberty and freedom

Citizens of America, you are summoned to hear evidence that will decide the fate of the America

If you choke on the word ineligible, do not even think of placing your name before the American public as a candidate for the office of the President of the United States of America. The reason is straight forward. Spineless cowards who choke on ineligible inevitably can not enunciate the word constitution. Now to unfinished business.
Citizens of America you are now the largest jury ever impanelled in the history of the world. You are summoned to hear and see evidence that will decide the fate of the United States of America. Yes, it is shocking and indeed repulsive to some. You will hear facts of a fraud so vile and destructive that you will be shaken to your very core. You will learn that those here charged with heinous acts of treason, corruption, pillage, moral and cultural turpitude, conspiracy to debase your liberty and freedom, and mocking the law as ritually and as frequently as finding one they dislike, that these individuals and cabals are serial offenders. They have no pity on their prey and spurn the concept of remorse, it being a manifestation of conscience that they believe is a haven only for the fool. And you are cautioned that your responsibility under the law is to set aside preconceptions, bias, and most specifically media reports relating to any of the indicted individuals. It may be difficult but you must. You must also not cheer, clap, or reveal signs of glee as the prosecution proceeds. You will first hear evidence underlying the people’s case of the historic basis of the conspiracy to debase inalienable rights of liberty and freedom for the sole purpose of control of the masses by a few self appointed chosen intellectuals; of how collectivization was imposed on the first settlers to place their feet on the North American continent, of the tragic failure of spirit and life resulting from such suppression of the individual; of how over the period of 150 years preceding the American Revolution a series of English kings, in bed with big commercial ventures, and other corrupt individuals and groups suppressed and controlled the colonists to a point wherein the suppressed revolted. You will additionally hear the remarkable facts surrounding the construction of the Constitution and Bill of Rights, that when complete were put to the vote in the 13 Colonies. The defense will attempt to convenience you that these documents were seriously flawed because of the failure to deal with the question of slavery in the 1700s, that all must be ignored and replaced by a menu of the day system of laws. They will attempt to belittle and ridicule anyone who may challenge the menu of the day system as some sort of fool clinging to the words of dead men and the collective democratic action of the people in adopting the documents as the law of the land. The defense will attempt to dazzle you with the brilliance of the very individuals now charged and sitting before you. You will next hear evidence of how a few recognizably named individuals, Marx and Lenin, and others whose names are not as familiar, continued the conspiracy to control the masses, that of course for their own good as determined by an anointed person’s genius. The prosecution will show a comparison between the Colonials’ free, growing, vibrant and prosperous society and that of the retched and miserable enslavement of millions under communism and its eventual total collapse. The prosecution will make the case that the shores of America, being open to immigrants from all corners of the earth, gave rise to the entry of subversives bringing with them the false promises of a communist utopia; of how these subversives played on the poor and uneducated with promises of stew in every pot. Ladies and gentlemen of the jury, the prosecution will present the step by step development of the conspiracy up to and including this very day you sit here. We will show how communists and some union thug operations infiltrated the labor movement and slum dwellers creating class warfare between the filthy rich and starving poor; how a president, with the consent of congress, during a period of depression, and later a world war, usurped unconstitutional control of government functions. The process was both methodical and relatively easy during times of crisis, some real others manufactured to literally frighten the people into acceptance of the erosion of constitutional rights. The people will show how the tentacles of the conspiracy were wrapped around the global community through the use of foreign aid for reconstruction following the war; how broken and starving people became willing puppets in the drama - remember crisis and never let a good one go to waste - and with millions of tax dollars for the picking how corporations became addicted to being a friend of the politician(s) who doled out the dollars, and the United Nations. Those charged and sitting before you have not only continued the criminal conspiracy but have embellished it beyond recognition including, but not limited to, buying anything any senator or member of the house would auction off, payment normally made by campaign contributions, but sometimes in brown paper bags, to the actual swindle of all American voters in the form of a candidate who is ineligible to put his feet on the desk of his predecessors. Ladies and gentlemen, I know it is late and by now you are tired. So, with the Courts permission, I will continue my opening remarks tomorrow morning with the full evidence for the peoples case that this nation is presently under the illegal executive control of an ineligible person through conspiracy to violate and actual violation the our Constitution, violation of criminal law, perverting the course of justice, vote fraud, bribery, and multiple acts of the abuse of office. I must again caution you not to discuss this case with anyone, draw any conclusions from what you have heard thus far, and do not read the press or listen to the media. Thank you for your kind attention.

Dr. Gerald Stephens -- Bio and Archives

Dr. Gerald Stephens is a former Marine and retired Chiropractic Physician, a member of the NRA and a strong Constitutionalist.

**Exercise**
How many lines below contain "enthalpies"?

**Given**
~~~
Calculated bond dissociation enthalpies (gas phase, 298.15 K, ±1.8 kJ/mol)

CP(C)C(Cl)CN

bond: radicals formed | bond dissociation enthalpy (kJ/mol)
N-H: CP(C)C(Cl)C[NH] + hydrogen atom, [H] | 423
C-H: [CH2]P(C)C(Cl)CN + hydrogen atom, [H] | 412
C-H: CP(C)[C](Cl)CN + hydrogen atom, [H] | 392
C-H: CP(C)C(Cl)[CH]N + hydrogen atom, [H] | 373
C-N: [CH2]C(Cl)P(C)C + amino radical, [NH2] | 361
C-Cl: CP(C)[CH]CN + chlorine atom, [Cl] | 341
C-C: CP(C)[CH]Cl + [CH2]N | 328
C-P: methyl radical, [CH3] + C[P]C(Cl)CN | 314
C-P: C[P]C + NC[CH]Cl | 297

C[SiH2]C

C-H: [CH2][SiH2]C + hydrogen atom, [H] | 424
Si-H: C[SiH]C + hydrogen atom, [H] | 392
C-Si: methyl radical, [CH3] + C[SiH2] | 378

CC(=N)F

C-F: C[C]=N + fluorine atom, [F] | 506
N-H: CC(=[N])F + hydrogen atom, [H] | 423
C-C: methyl radical, [CH3] + N=[C]F | 415
C-H: [CH2]C(=N)F + hydrogen atom, [H] | 400

c1cnc2conc2c1

C-H: [c]1onc2cccnc12 + hydrogen atom, [H] | 500
C-H: [c]1ccnc2conc12 + hydrogen atom, [H] | 477
C-H: [c]1cnc2conc2c1 + hydrogen atom, [H] | 475
C-H: [c]1ccc2nocc2n1 + hydrogen atom, [H] | 448

COCNC(=O)CF

N-H: COC[N]C(=O)CF + hydrogen atom, [H] | 472
C-F: [CH2]C(=O)NCOC + fluorine atom, [F] | 454
C-N: COC[NH] + O=[C]CF | 421
C-N: [CH2]OC + [NH]C(=O)CF | 420
C-H: [CH2]OCNC(=O)CF + hydrogen atom, [H] | 406
C-H: COCNC(=O)[CH]F + hydrogen atom, [H] | 399
C-H: CO[CH]NC(=O)CF + hydrogen atom, [H] | 396
C-C: COCN[C]=O + [CH2]F | 372
C-O: methyl radical, [CH3] + [O]CNC(=O)CF | 354
C-O: methoxy radical, C[O] + [CH2]NC(=O)CF | 345

C=C(C)CS(C)=O

C-H: [CH]=C(C)CS(C)=O + hydrogen atom, [H] | 471
C-H: [CH2]S(=O)CC(=C)C + hydrogen atom, [H] | 424
C-C: C=[C]CS(C)=O + methyl radical, [CH3] | 417
C-C: C=[C]C + [CH2]S(C)=O | 415
C-H: C=C(C)[CH]S(C)=O + hydrogen atom, [H] | 374
C-H: [CH2]C(=C)CS(C)=O + hydrogen atom, [H] | 371
C-S: C=C(C)C[S]=O + methyl radical, [CH3] | 229
C-S: [CH2]C(=C)C + C[S]=O | 174
~~~

**Solution**
1